== Request ==
Copy the lines further down from the one with "0.5296 0.5000" on.

== Material ==
=====
Crystal structures (calculated, machine-learned potential, ±0.9 kcal/mol per atom)

TlMgO3
Space group Pm (No. 6), 5 atoms in the conventional cell
Cell: a = 4.089 Å, b = 3.560 Å, c = 4.898 Å, β = 101.77 °
Mg ×1 at 0.0279 0.5000 0.4566; neighbours 5 O at 1.96–2.06 Å
Tl ×1 at 0.6174 0.0000 0.8224; neighbours 6 O at 2.16–2.43 Å
O ×1 at 0.0836 0.0000 0.6610; neighbours 2 Mg at 2.03 Å, 2 Tl at 2.16–2.21 Å
O ×1 at 0.7415 0.5000 0.0826; neighbours 1 Mg at 1.96 Å, 2 Tl at 2.19 Å
O ×1 at 0.5296 0.5000 0.4774; neighbours 2 Mg at 2.03–2.06 Å, 2 Tl at 2.43 Å
Volume 69.8 Å³ per formula unit, formation energy -149 kcal/mol

Tl3MgVO4
Space group Cm (No. 8), 18 atoms in the conventional cell
Cell: a = 9.098 Å, b = 7.803 Å, c = 5.818 Å, β = 124.47 °
Mg ×2 at 0.1882 0.0000 0.6304; neighbours 2 O at 2.01 Å
Tl ×4 at 0.4147 0.7874 0.3834; neighbours 4 O at 2.81–3.06 Å
Tl ×2 at 0.9503 0.0000 0.9043; neighbours 4 O at 2.47–2.73 Å
V ×2 at 0.5431 0.0000 0.0150; neighbours 4 O at 1.69–1.76 Å
O ×4 at 0.3867 0.8320 0.8663; neighbours 1 V at 1.76 Å, 1 Mg at 2.01 Å, 3 Tl at 2.64–2.98 Å
O ×2 at 0.6580 0.0000 0.3674; neighbours 1 V at 1.69 Å, 3 Tl at 2.73–2.81 Å
O ×2 at 0.6774 0.0000 0.9012; neighbours 1 V at 1.69 Å, 3 Tl at 2.47–3.06 Å
Volume 170.3 Å³ per formula unit, formation energy -287 kcal/mol

Tl4MgW2O8
Space group P1 (No. 1), 15 atoms in the conventional cell
Cell: a = 6.017 Å, b = 6.018 Å, c = 10.760 Å, α = 73.99 °, β = 73.77 °, γ = 60.06 °
Mg ×1 at 0.9741 0.4257 0.6918; neighbours 3 O at 1.89 Å
Tl ×1 at 0.2022 0.3178 0.0243; neighbours 2 O at 2.66–3.01 Å
Tl ×1 at 0.5219 0.6495 0.0240; neighbours 2 O at 2.65–3.02 Å
Tl ×1 at 0.0657 0.5173 0.4186; neighbours 3 O at 2.34 Å
Tl ×1 at 0.8713 0.9689 0.0238; neighbours 2 O at 2.66–3.02 Å
W ×1 at 0.4279 0.8778 0.3345; neighbours 4 O at 1.74–1.80 Å
W ×1 at 0.6454 0.0967 0.6780; neighbours 4 O at 1.73–1.79 Å
O ×1 at 0.3056 0.2684 0.7402; neighbours 1 W at 1.79 Å, 1 Mg at 1.89 Å, 1 Tl at 3.01 Å
O ×1 at 0.7511 0.7577 0.7403; neighbours 1 W at 1.79 Å, 1 Mg at 1.89 Å, 1 Tl at 3.02 Å
O ×1 at 0.8162 0.2034 0.7404; neighbours 1 W at 1.79 Å, 1 Mg at 1.89 Å, 1 Tl at 3.02 Å
O ×1 at 0.3211 0.7032 0.2735; neighbours 1 W at 1.80 Å, 2 Tl at 2.34–2.65 Å
O ×1 at 0.2542 0.2191 0.2735; neighbours 1 W at 1.80 Å, 2 Tl at 2.34–2.66 Å
O ×1 at 0.7701 0.7704 0.2734; neighbours 1 W at 1.80 Å, 2 Tl at 2.34–2.66 Å
O ×1 at 0.7029 0.1518 0.5084; neighbours 1 W at 1.73 Å
O ×1 at 0.3704 0.8223 0.5051; neighbours 1 W at 1.74 Å
Volume 319.8 Å³ per formula unit, formation energy -559 kcal/mol

Mg2Tm2O5
Space group Amm2 (No. 38), 18 atoms in the conventional cell
Cell: a = 3.442 Å, b = 4.240 Å, c = 16.657 Å
Tm ×2 at 0.0000 0.5000 0.4797; neighbours 6 O at 2.14–2.40 Å
Tm ×2 at 0.0000 0.0000 0.1933; neighbours 6 O at 2.10–2.55 Å
Mg ×2 at 0.5000 0.5000 0.0905; neighbours 4 O at 1.96–2.13 Å
Mg ×2 at 0.5000 0.0000 0.3816; neighbours 5 O at 1.93–2.15 Å
O ×2 at 0.5000 0.0000 0.0803; neighbours 2 Mg at 2.13 Å, 4 Tm at 2.40–2.55 Å
O ×2 at 0.5000 0.5000 0.4033; neighbours 2 Tm at 2.14 Å, 2 Mg at 2.15 Å
O ×2 at 0.0000 0.5000 0.1469; neighbours 2 Mg at 1.96 Å, 2 Tm at 2.26 Å
O ×2 at 0.0000 0.0000 0.4591; neighbours 2 Tm at 2.15 Å, 2 Mg at 2.15 Å
O ×2 at 0.5000 0.0000 0.2658; neighbours 1 Mg at 1.93 Å, 2 Tm at 2.10 Å
Volume 121.5 Å³ per formula unit, formation energy -697 kcal/mol

MgTm2V2O8
Space group C2 (No. 5), 26 atoms in the conventional cell
Cell: a = 6.356 Å, b = 10.044 Å, c = 6.098 Å, β = 121.30 °
=====

== Reply ==
O ×1 at 0.5296 0.5000 0.4774; neighbours 2 Mg at 2.03–2.06 Å, 2 Tl at 2.43 Å
Volume 69.8 Å³ per formula unit, formation energy -149 kcal/mol

Tl3MgVO4
Space group Cm (No. 8), 18 atoms in the conventional cell
Cell: a = 9.098 Å, b = 7.803 Å, c = 5.818 Å, β = 124.47 °
Mg ×2 at 0.1882 0.0000 0.6304; neighbours 2 O at 2.01 Å
Tl ×4 at 0.4147 0.7874 0.3834; neighbours 4 O at 2.81–3.06 Å
Tl ×2 at 0.9503 0.0000 0.9043; neighbours 4 O at 2.47–2.73 Å
V ×2 at 0.5431 0.0000 0.0150; neighbours 4 O at 1.69–1.76 Å
O ×4 at 0.3867 0.8320 0.8663; neighbours 1 V at 1.76 Å, 1 Mg at 2.01 Å, 3 Tl at 2.64–2.98 Å
O ×2 at 0.6580 0.0000 0.3674; neighbours 1 V at 1.69 Å, 3 Tl at 2.73–2.81 Å
O ×2 at 0.6774 0.0000 0.9012; neighbours 1 V at 1.69 Å, 3 Tl at 2.47–3.06 Å
Volume 170.3 Å³ per formula unit, formation energy -287 kcal/mol

Tl4MgW2O8
Space group P1 (No. 1), 15 atoms in the conventional cell
Cell: a = 6.017 Å, b = 6.018 Å, c = 10.760 Å, α = 73.99 °, β = 73.77 °, γ = 60.06 °
Mg ×1 at 0.9741 0.4257 0.6918; neighbours 3 O at 1.89 Å
Tl ×1 at 0.2022 0.3178 0.0243; neighbours 2 O at 2.66–3.01 Å
Tl ×1 at 0.5219 0.6495 0.0240; neighbours 2 O at 2.65–3.02 Å
Tl ×1 at 0.0657 0.5173 0.4186; neighbours 3 O at 2.34 Å
Tl ×1 at 0.8713 0.9689 0.0238; neighbours 2 O at 2.66–3.02 Å
W ×1 at 0.4279 0.8778 0.3345; neighbours 4 O at 1.74–1.80 Å
W ×1 at 0.6454 0.0967 0.6780; neighbours 4 O at 1.73–1.79 Å
O ×1 at 0.3056 0.2684 0.7402; neighbours 1 W at 1.79 Å, 1 Mg at 1.89 Å, 1 Tl at 3.01 Å
O ×1 at 0.7511 0.7577 0.7403; neighbours 1 W at 1.79 Å, 1 Mg at 1.89 Å, 1 Tl at 3.02 Å
O ×1 at 0.8162 0.2034 0.7404; neighbours 1 W at 1.79 Å, 1 Mg at 1.89 Å, 1 Tl at 3.02 Å
O ×1 at 0.3211 0.7032 0.2735; neighbours 1 W at 1.80 Å, 2 Tl at 2.34–2.65 Å
O ×1 at 0.2542 0.2191 0.2735; neighbours 1 W at 1.80 Å, 2 Tl at 2.34–2.66 Å
O ×1 at 0.7701 0.7704 0.2734; neighbours 1 W at 1.80 Å, 2 Tl at 2.34–2.66 Å
O ×1 at 0.7029 0.1518 0.5084; neighbours 1 W at 1.73 Å
O ×1 at 0.3704 0.8223 0.5051; neighbours 1 W at 1.74 Å
Volume 319.8 Å³ per formula unit, formation energy -559 kcal/mol

Mg2Tm2O5
Space group Amm2 (No. 38), 18 atoms in the conventional cell
Cell: a = 3.442 Å, b = 4.240 Å, c = 16.657 Å
Tm ×2 at 0.0000 0.5000 0.4797; neighbours 6 O at 2.14–2.40 Å
Tm ×2 at 0.0000 0.0000 0.1933; neighbours 6 O at 2.10–2.55 Å
Mg ×2 at 0.5000 0.5000 0.0905; neighbours 4 O at 1.96–2.13 Å
Mg ×2 at 0.5000 0.0000 0.3816; neighbours 5 O at 1.93–2.15 Å
O ×2 at 0.5000 0.0000 0.0803; neighbours 2 Mg at 2.13 Å, 4 Tm at 2.40–2.55 Å
O ×2 at 0.5000 0.5000 0.4033; neighbours 2 Tm at 2.14 Å, 2 Mg at 2.15 Å
O ×2 at 0.0000 0.5000 0.1469; neighbours 2 Mg at 1.96 Å, 2 Tm at 2.26 Å
O ×2 at 0.0000 0.0000 0.4591; neighbours 2 Tm at 2.15 Å, 2 Mg at 2.15 Å
O ×2 at 0.5000 0.0000 0.2658; neighbours 1 Mg at 1.93 Å, 2 Tm at 2.10 Å
Volume 121.5 Å³ per formula unit, formation energy -697 kcal/mol

MgTm2V2O8
Space group C2 (No. 5), 26 atoms in the conventional cell
Cell: a = 6.356 Å, b = 10.044 Å, c = 6.098 Å, β = 121.30 °